Page 3 of Dear Future Ex-wife
Nathan King: You only wish you saw me naked. If you had, I guarantee you would have most definitely been “impressed.”
When we were kids, Nate was my best friend. In one summer, Nate grew eight inches, ditched his braces, and got a different haircut. Then, all of a sudden, he wasn’t the nerdy gamer anymore.
He wasn’t my Nate anymore.
Mulling over his words, I stare at the screen. What did I expect Nate to say? I have no idea how to talk to him anymore. No matter the topic, most of our conversations turn into sarcastic, sexual innuendo. How did we get to this place? We used to be so good together, when I was the Queen to his King.
Nathan King: You’re just jealous I’m getting some.
Furious, I roll my chair back from the desk and groan. I want to drop-kick his ass into next week. Nate’s usual cavalier attitude drives me insane, and he knows it.
A few seconds pass before I get a grip. No way will I let him win. I slide in front of the keyboard and contemplate my next move, pounding furiously on the keyboard.
Harley McQueen: Like I would ever be jealous of your disease-ridden skanks. Unlike you, I have standards.
Childish, I know, but he makes me so damn mad.
Nathan King: It’s been that long, huh?
Harley McQueen: No, you idiot.
Nathan King: Don’t lie to me, Queen.
Harley McQueen: Stop being a dick, King!
Nathan King: If you need the cobwebs cleaned off your chastity belt, you know where to find me.
Before I can respond, Nathan King is offline flashes on the screen.
Chapter Two
I raise a glass of bourbon to my lips and kick my dress shoe up on the desk. If I’m going to Hell, I might as well get drunk first. Leaning back in my chair, I click on the link to a full-page image of me dressed in my favorite navy Gucci suit with brown wingtips. I’m wearing a wrinkled white oxford unbuttoned down to my belly button with a red silk tie hanging around my neck.
Who the hell took this picture? It’s from a private party I threw at my penthouse apartment last month. I smirk at the heading that accompanies the image.
The heir to the King fortune is a bad investment.
I tip my glass in appreciation and mutter, good one.
There are five hundred comments beneath the snarky article about my playboy ways. Half of the women talk about my looks. One says, “Looks like a good investment to me,” with a ton of heart-eye emojis after her comment. I hate when women text those to me. A few women left their phone numbers for me to call.
Not a chance, ladies.
A new email pops up from Danika Kane. I laugh at all of the exclamation points she added to her email for emphasis. My publicist might kill me if my dad doesn’t beat her to the punch. Danika gets me out of hot water every time. But this time, even her powers of persuasion might not be enough to save this company.
When a new message appears on my screen, I expect to see Danika’s name. Instead, it’s Harley McQueen. It’s hard to believe we were once best friends, inseparable since we were in diapers. Now, she only talks to me whenever necessary—when I do something that pisses her off. She has kept her distance for years, though she never told me why.
Harley McQueen: And here I thought you went commando.
A smirk turns up the right corner of my mouth. She attaches an image of me with a woman’s hand shoved down the front of my boxers. If she knew the truth about those pictures, she wouldn’t speak to me. And if I can help it, Harley will never discover the identity of the woman.
Nathan King: I knew you thought of me naked. Most women do.
I laugh into the highball glass, finishing off the rest of the amber liquid. I wish I could see her reaction. Knowing Harley, her top lip is quivering as she curses my name under her breath. A chat bubble appears as Harley types. She knows how much I love to play with her. After getting my ass chewed out all morning, I could use a little foreplay before I get fucked again.
Harley McQueen: The last time I saw you naked, I wasn’t that impressed.
You can do better than that.
When we were kids, no one put me in my place better than Harley.
Nathan King: You only wish you saw me naked. If you had, I guarantee you would have most definitely been “impressed.”
My heart pounds in my chest as I wait for Harley to fight me. C’mon, Harley. Give it to me. This is how our relationship works now. We torture each other with our words, challenge each other in every way possible.
Another minute passes without a response. What is she doing? Harley initiated the conversation, and I know she wants to rip me a new one.

Give each line further on that contains "bond".

<<<
Bonds broken and formed (computed, gas phase, 298.15 K, bond dissociation enthalpies in kJ/mol, ±2 kJ/mol):

CC(C)c1cscc1Br + chloromethane, CCl → CC(C)(C)c1cscc1Br + hydrogen chloride, Cl; broken C-H in CC(C)c1cscc1Br 375.2, C-Cl in chloromethane, CCl 349.7; formed C-C in CC(C)(C)c1cscc1Br 328.7, H-Cl in hydrogen chloride, Cl 431.1; ΔH 724.9 - 759.8 = -34.9 kJ/mol
>>>

Bonds broken and formed (computed, gas phase, 298.15 K, bond dissociation enthalpies in kJ/mol, ±2 kJ/mol):